By Josh Moon
[simulation data, not part of this piece]
'''
# Crystal structures (computed, machine-learned potential, ±1.2 kcal/mol per atom)

### Mn2As2O7
Space group C2/m (No. 12), 22 atoms in the conventional cell
Cell: a = 6.736 Å, b = 8.727 Å, c = 4.791 Å, β = 102.43 °
Mn ×4 at 0.0000 0.3067 0.5000
As ×4 at 0.2689 0.5000 0.0938
O ×2 at 0.0000 0.0000 0.0000
O ×4 at 0.1049 0.5000 0.7788
O ×8 at 0.2647 0.3407 0.2848
Volume 137.5 Å³ per formula unit, formation energy -463 kcal/mol

### K2PtC4N4I2
Space group P2_1/c (No. 14), 26 atoms in the conventional cell
Cell: a = 7.191 Å, b = 9.037 Å, c = 8.827 Å, β = 107.44 °
K ×4 at 0.9788 0.2830 0.1184
Pt ×2 at 0.5000 0.5000 0.5000
C ×4 at 0.2998 0.9568 0.7923
C ×4 at 0.2951 0.9614 0.1072
I ×4 at 0.6003 0.7866 0.5301
N ×4 at 0.8233 0.0695 0.3242
N ×4 at 0.8291 0.4355 0.3376
Volume 273.7 Å³ per formula unit, formation energy -64 kcal/mol

### LiRuSn4
Space group I4/mcm (No. 140), 24 atoms in the conventional cell
Cell: a = 6.593 Å, c = 11.073 Å
Li ×4 at 0.0000 0.0000 0.5000
Sn ×16 at 0.6594 0.8406 0.3632
Ru ×4 at 0.5000 0.5000 0.2500
Volume 120.3 Å³ per formula unit, formation energy -41 kcal/mol

### Tb2Fe2Si2C
Space group C2/m (No. 12), 14 atoms in the conventional cell
Cell: a = 10.576 Å, b = 3.925 Å, c = 6.758 Å, β = 129.63 °
Tb ×4 at 0.4393 0.5000 0.2064
Fe ×4 at 0.7024 0.0000 0.5950
Si ×4 at 0.1586 0.5000 0.2123
C ×2 at 0.5000 0.0000 0.5000
Volume 108.0 Å³ per formula unit, formation energy -110 kcal/mol

### Ta2Cl5
Space group Ia-3d (No. 230), 336 atoms in the conventional cell
Cell: a = 20.244 Å
Ta ×96 at 0.0587 0.9669 0.0761
Cl ×96 at 0.6580 0.5297 0.5506
Cl ×96 at 0.1117 0.8760 0.0181
Cl ×48 at 0.1250 0.5713 0.6787
Volume 172.8 Å³ per formula unit, formation energy -241 kcal/mol

### PtN
Space group F-43m (No. 216), 8 atoms in the conventional cell
Cell: a = 4.724 Å
Pt ×4 at 0.7500 0.7500 0.2500
N ×4 at 0.5000 0.5000 0.5000
Volume 26.4 Å³ per formula unit, formation energy 66 kcal/mol


# Crystal structures (±0.05 eV/atom)

Li2Cr2O7
Space group P-1 (No. 2), 22 atoms in the conventional cell
Cell: a = 5.525 Å, b = 6.504 Å, c = 7.769 Å, α = 87.97 °, β = 87.53 °, γ = 76.55 °
Li ×2 at 0.6636 0.8226 0.1256; neighbours 6 O at 1.96–2.40 Å
Li ×2 at 0.2700 0.1756 0.2863; neighbours 5 O at 2.03–2.18 Å
Cr ×2 at 0.7909 0.2753 0.1638; neighbours 4 O at 1.59–1.77 Å
Cr ×2 at 0.8148 0.2943 0.6003; neighbours 4 O at 1.60–1.79 Å
O ×2 at 0.6816 0.5186 0.1155; neighbours 1 Cr at 1.59 Å, 1 Li at 1.96 Å
O ×2 at 0.0504 0.1902 0.0573; neighbours 1 Cr at 1.62 Å, 2 Li at 2.07–2.18 Å
O ×2 at 0.8920 0.2412 0.3777; neighbours 2 Cr at 1.77–1.79 Å, 1 Li at 2.13 Å
O ×2 at 0.5827 0.1393 0.1251; neighbours 1 Cr at 1.65 Å, 3 Li at 2.00–2.40 Å
O ×2 at 0.3102 0.4579 0.3724; neighbours 1 Cr at 1.62 Å, 1 Li at 2.04 Å
O ×2 at 0.3664 0.8561 0.3231; neighbours 1 Cr at 1.64 Å, 2 Li at 2.03–2.18 Å
O ×2 at 0.9230 0.7691 0.3081; neighbours 1 Cr at 1.60 Å, 1 Li at 2.02 Å
Volume 135.6 Å³ per formula unit, formation energy -1.873 eV/atom

---

Sc2W5Se3O12
Space group P1 (No. 1), 44 atoms in the conventional cell
Cell: a = 8.743 Å, b = 9.303 Å, c = 10.092 Å, α = 75.66 °, β = 77.75 °, γ = 62.42 °
Sc ×1 at 0.6453 0.6082 0.6341; neighbours 7 O at 2.03–2.49 Å
Sc ×1 at 0.1167 0.5033 0.6830; neighbours 4 O at 2.01–2.38 Å, 1 Se at 2.75 Å
Sc ×1 at 0.2918 0.4357 0.2893; neighbours 6 O at 2.05–2.55 Å
Sc ×1 at 0.8375 0.0921 0.8539; neighbours 6 O at 2.04–2.39 Å
W ×1 at 0.3021 0.8620 0.1768; neighbours 3 O at 1.86–2.00 Å, 4 W at 2.55–2.88 Å
'''
Alabama Political Reporter
Significant changes are likely coming to Alabama’s Juvenile Justice System.
A 20-member task force made up of lawmakers, judges, youth services employees and law enforcement officials spent the last six months reviewing current practices and examining the most successful programs and recommendations from experts across the country.
~~~
## Mg14YG in Amm2 (No. 38): G = Ti, Cr, Mn and Fe (computed, machine-learned potential, ±1.2 kcal/mol per atom)

compound,a (Å),b (Å),c (Å),volume per formula unit (Å³),G–Mg distance (Å),formation energy from the elements (kcal/mol)
Mg14YTi,10.284,6.353,11.280,368.5,3.08,17
Mg14YCr,10.255,6.340,11.261,366.1,3.03,22
Mg14YMn,10.260,6.372,11.242,367.5,3.06,8
Mg14YFe,10.214,6.228,11.316,359.9,2.93,24

* * *

## Mg14YR in Amm2 (No. 38): R = Ti, Zr and Hf

compound  a (Å)   b (Å)  c (Å)   volume per formula unit (Å³)  R–Mg distance (Å)  energy of formation (kcal/mol)
Mg14YTi   10.284  6.353  11.280  368.5                         3.08               17
Mg14YZr   10.330  6.422  11.293  374.6                         3.15               11
Mg14YHf   10.319  6.435  11.233  372.9                         3.14               16

* * *

## Mg14YE in Amm2 (No. 38): E = Cr, Mo and W

compound	a (Å)	b (Å)	c (Å)	volume per formula unit (Å³)	E–Mg distance (Å)	energy of formation (kcal/mol)
Mg14YCr	10.255	6.340	11.261	366.1	3.03	22
Mg14YMo	10.245	6.187	11.302	358.2	2.94	40
Mg14YW	10.237	6.192	11.269	357.1	2.94	55

* * *

## Mg14ZZn in Amm2 (No. 38): Z = Ti, V, Cr, Mn, Fe and Cu (±0.05 eV/atom)

compound	a (Å)	b (Å)	c (Å)	volume per formula unit (Å³)	formation energy from the elements (eV/atom)
Mg14TiZn	10.060	6.245	10.951	344.0	0.038
Mg14VZn	10.070	6.256	10.843	341.5	0.076
Mg14CrZn	10.097	6.270	10.838	343.1	0.064
Mg14MnZn	10.112	6.279	10.843	344.2	0.031
Mg14FeZn	9.993	6.279	10.741	337.0	0.072
Mg14CuZn	9.969	6.321	10.735	338.2	0.019
~~~
On Monday, the panel released its findings, noting a need for dramatic changes that will drastically cut the amount of state tax dollars spent on juvenile programs and bring better results.
~~~
Polymorphs of SrCaPrSbO6 (computed, ±7 meV/atom)

A) P42_12, 143.3 Å³ per formula unit, relative energy 65 meV/atom; a = 5.819 Å, c = 8.462 Å
   Sr: 8 O at 2.62–2.91 Å
   Ca: 8 O at 2.52–2.91 Å
   Pr: 6 O at 2.22–2.32 Å
   Sb: 6 O at 1.95–1.99 Å
   O: 1 Sb at 1.95–1.99 Å, 1 Pr at 2.22–2.32 Å, 0 to 4 Ca at 2.52–2.91 Å, 0 to 4 Sr at 2.62–2.91 Å

B) F-43m, 137.4 Å³ per formula unit, relative energy 147 meV/atom; a = 8.191 Å
   Sr: 12 O at 2.90 Å
   Ca: 6 O at 2.16 Å
   Pr: 12 O at 2.90 Å
   Sb: 6 O at 1.94 Å
   O: 1 Sb at 1.94 Å, 1 Ca at 2.16 Å, 2 Pr at 2.90 Å, 2 Sr at 2.90 Å

C) P1, 143.2 Å³ per formula unit, relative energy 33 meV/atom; a = 8.275 Å, b = 8.301 Å, c = 8.343 Å, α = 89.3 °, β = 89.3 °, γ = 89.4 °
   Sr: 8 to 11 O at 2.44–3.37 Å
   Ca: 7 to 8 O at 2.35–3.11 Å
   Pr: 6 O at 2.28–2.40 Å
   Sb: 6 O at 1.95–2.02 Å
   O: 1 Sb at 1.95–2.02 Å, 1 Pr at 2.28–2.40 Å, 0 to 2 Ca at 2.35–3.11 Å, 1 to 3 Sr at 2.44–3.37 Å

D) P-1, 140.9 Å³ per formula unit, relative energy 0 meV/atom; a = 5.749 Å, b = 5.935 Å, c = 8.260 Å, α = 90.0 °, β = 89.6 °, γ = 89.9 °
   Sr: 8 O at 2.49–2.97 Å
   Ca: 8 O at 2.35–3.00 Å
   Pr: 6 O at 2.29–2.36 Å
   Sb: 6 O at 1.98–2.01 Å
   O: 1 Sb at 1.98–2.01 Å, 1 Pr at 2.29–2.36 Å, 1 to 2 Ca at 2.35–3.00 Å, 1 to 2 Sr at 2.49–2.97 Å

E) F-43m, 149.1 Å³ per formula unit, relative energy 161 meV/atom; a = 8.418 Å
   Sr: 12 O at 2.98 Å
   Ca: 12 O at 2.98 Å
   Pr: 6 O at 2.25 Å
   Sb: 6 O at 1.95 Å
   O: 1 Sb at 1.95 Å, 1 Pr at 2.25 Å, 2 Sr at 2.98 Å, 2 Ca at 2.98 Å


Polymorphs of SrCaSi (±0.5 kcal/mol)

a) F-43m, 100.0 Å³ per formula unit, energy above the lowest 4.4 kcal/mol; a = 7.368 Å
   Sr (0.250, 0.750, 0.750): 4 Si at 3.19 Å, 6 Ca at 3.68 Å
   Ca (0.750, 0.750, 0.750): 4 Si at 3.19 Å, 6 Sr at 3.68 Å
   Si (0.500, 0.000, 0.000): 4 Sr at 3.19 Å, 4 Ca at 3.19 Å
b) Pnma, 89.7 Å³ per formula unit, energy above the lowest 0.0 kcal/mol; a = 8.061 Å, b = 4.902 Å, c = 9.084 Å
   Sr (0.522, 0.250, 0.178): 5 Si at 3.26–3.57 Å, 6 Ca at 3.60–3.78 Å, 4 Sr at 4.08–4.24 Å
   Ca (0.353, 0.750, 0.427): 4 Si at 3.03–3.08 Å, 6 Sr at 3.60–3.78 Å, 2 Ca at 3.66 Å
   Si (0.767, 0.250, 0.893): 4 Ca at 3.03–3.08 Å, 5 Sr at 3.26–3.57 Å


Polymorphs of SrCaSi4 (±4 kJ/mol)

A) I-4m2, 128.2 Å³ per formula unit, energy above the lowest 12.6 kJ/mol
   Sr: 12 Si at 3.13–3.29 Å, 4 Ca at 4.03 Å, 4 Sr at 4.34 Å
   Ca: 12 Si at 3.11–3.28 Å, 4 Sr at 4.03 Å, 4 Ca at 4.34 Å
   Si: 3 Si at 2.28–2.43 Å, 2 Sr at 3.13 Å, 4 Ca at 3.28 Å
   Si: 3 Si at 2.34–2.43 Å, 2 Ca at 3.11 Å, 4 Sr at 3.29 Å
B) P-3m1, 133.1 Å³ per formula unit, energy above the lowest 0.0 kJ/mol
   Sr: 12 Si at 3.13–3.77 Å, 6 Sr at 3.90 Å
   Ca: 6 Si at 3.03 Å, 6 Ca at 3.90 Å
   Si: 3 Si at 2.41 Å, 3 Sr at 3.13 Å
   Si: 3 Si at 2.41 Å, 3 Ca at 3.03 Å, 3 Sr at 3.77 Å


Polymorphs of SrCaSmFeO6 (±1.5 kcal/mol)

a) F-43m, 123.7 Å³ per formula unit, energy above the lowest 8.2 kcal/mol
   Sr: 12 O at 2.80 Å
   Ca: 6 O at 2.14 Å
   Sm: 12 O at 2.80 Å
   Fe: 6 O at 1.82 Å
   O: 1 Fe at 1.82 Å, 1 Ca at 2.14 Å, 2 Sm at 2.80 Å, 2 Sr at 2.80 Å
b) F-43m, 130.7 Å³ per formula unit, energy above the lowest 0.0 kcal/mol
   Sr: 12 O at 2.85 Å
   Ca: 12 O at 2.85 Å
   Sm: 6 O at 2.19 Å
   Fe: 6 O at 1.84 Å
   O: 1 Fe at 1.84 Å, 1 Sm at 2.19 Å, 2 Sr at 2.85 Å, 2 Ca at 2.85 Å


Crystal structure (calculated, from a machine-learned potential, ±3 kJ/mol per atom)

Ca8Mn6Ti2O21
Space group P1 (No. 1), 148 atoms in the conventional cell
~~~
“There needs to be a lot more intelligent approach to how we handle offenders instead of just locking everybody up,” said state Sen. Cam Ward, who co-chaired the task force. “We think the changes we’ve suggested will produce more desirable results for the kids in these programs and save the state a significant amount of money along the way.”
The changes proposed by the task force will now be written as legislation to be approved by lawmakers when the Legislature convenes in January.
The most significant change is the most obvious: low-level offenders whose crimes pose no serious threat of violence to the community will not be removed from their homes, but will instead be treated by county-run programs. The move is predicted to save the state approximately $34 million annually and cut the number of juvenile offenders in state-run facilities in half.
The math is easy to understand. In the Department of Youth Services, juveniles with the lowest-level offenses make up the largest portion of the juvenile justice population. At the same time, housing those non-violent offenders in state-run facilities costs taxpayers more than $161,000 per year for each person.
“The data shows us that it’s a costly and ineffective way to do this,” Ward said.
A significant portion of the money saved would go towards funding the county programs, which allow the offenders to stay in their homes and receive focused treatment and supervision. It’s a system that would mirror a successful program in Georgia.
“They have seen significant results and there’s no question it works,” said Lowndes County District Court Judge Adrian Johnson, who served on the panel.
Johnson also noted that Georgia (159) has more than twice the number of counties as Alabama (67). “If they can fund it, I feel confident that we can as well,” he said.
The task force’s recommendations were well received by state lawmakers.
“These data-driven recommendations provide an opportunity to align our system with effective practices and with the values we share as Alabamians,” House Speaker Mac McCutcheon said. “That means less crime, lower costs for taxpayers, and better outcomes for Alabama’s youth and families.”